== Request ==
Count the lines below that hold "Fm-3m"?

== Material ==
~~~
Crystal structures (calculated, ±0.05 eV/atom)

### LiCo3MnO8
Space group C2/m (No. 12), 26 atoms in the conventional cell
Cell: a = 9.688 Å, b = 5.594 Å, c = 5.746 Å, β = 124.41 °
Li ×2 at 0.5000 0.0000 0.0000; neighbours 6 O at 2.11 Å
Mn ×2 at 0.5000 0.5000 0.5000; neighbours 6 O at 1.90 Å
Co ×4 at 0.2500 0.7500 0.5000; neighbours 6 O at 1.86–1.88 Å
Co ×2 at 0.0000 0.5000 0.5000; neighbours 6 O at 1.86–1.88 Å
O ×4 at 0.2683 0.0000 0.3058; neighbours 3 Co at 1.86 Å
O ×4 at 0.7376 0.5000 0.7068; neighbours 2 Co at 1.88 Å, 1 Mn at 1.90 Å, 1 Li at 2.11 Å
O ×8 at 0.9853 0.2521 0.7068; neighbours 2 Co at 1.88 Å, 1 Mn at 1.90 Å, 1 Li at 2.12 Å
Volume 128.5 Å³ per formula unit, formation energy -1.395 eV/atom

### Na6Mg3Si2GeS4O24
Space group P1 (No. 1), 120 atoms in the conventional cell
Cell: a = 8.703 Å, b = 8.739 Å, c = 21.615 Å, α = 86.93 °, β = 89.81 °, γ = 61.40 °
Na: neighbours 6 to 8 O at 2.25–3.01 Å
Mg: neighbours 5 to 6 O at 1.90–2.48 Å
Si: neighbours 4 O at 1.58–1.75 Å
Ge: neighbours 4 to 5 O at 1.71–1.99 Å
S: neighbours 4 O at 1.43–1.53 Å
O: neighbours 0 to 1 S at 1.43–1.53 Å, 0 to 1 Mg at 1.90–2.48 Å, 0 to 3 Na at 2.25–3.01 Å, 0 to 1 Si at 1.58–1.75 Å, 0 to 1 Ge at 1.71–1.99 Å
Volume 480.3 Å³ per formula unit, formation energy -2.282 eV/atom

### Sr2AuN
Space group Cmcm (No. 63), 16 atoms in the conventional cell
Cell: a = 3.754 Å, b = 19.001 Å, c = 5.205 Å
Sr ×4 at 0.0000 0.7858 0.7500; neighbours 4 N at 2.60–2.64 Å, 1 Au at 3.33 Å
Sr ×4 at 0.5000 0.9002 0.2500; neighbours 2 N at 2.56 Å, 6 Au at 3.24–3.41 Å
Au ×4 at 0.0000 0.9610 0.7500; neighbours 2 Au at 3.00 Å, 7 Sr at 3.24–3.41 Å
N ×4 at 0.0000 0.8086 0.2500; neighbours 6 Sr at 2.56–2.64 Å
Volume 92.8 Å³ per formula unit, formation energy -0.615 eV/atom

### Cs2TlYI6
Space group Fm-3m (No. 225), 40 atoms in the conventional cell
Cell: a = 12.491 Å
Cs ×8 at 0.7500 0.2500 0.7500; neighbours 12 I at 4.42 Å
Y ×4 at 0.0000 0.5000 0.0000; neighbours 6 I at 2.98 Å
Tl ×4 at 0.5000 0.5000 0.0000; neighbours 6 I at 3.27 Å
I ×24 at 0.7384 0.0000 0.0000; neighbours 1 Y at 2.98 Å, 1 Tl at 3.27 Å, 4 Cs at 4.42 Å
Volume 487.2 Å³ per formula unit, formation energy -1.480 eV/atom

### Er5Ni2In
Space group I4/mcm (No. 140), 32 atoms in the conventional cell
Cell: a = 7.598 Å, c = 13.034 Å
Er ×4 at 0.0000 0.0000 0.5000; neighbours 4 Ni at 2.99 Å, 2 In at 3.26 Å, 8 Er at 3.36 Å
Er ×16 at 0.6598 0.1598 0.1359; neighbours 3 Ni at 2.83–2.88 Å, 2 In at 3.22 Å, 11 Er at 3.36–4.04 Å
In ×4 at 0.5000 0.5000 0.2500; neighbours 10 Er at 3.22–3.26 Å
Ni ×8 at 0.1283 0.6283 0.0000; neighbours 1 Ni at 2.76 Å, 8 Er at 2.83–2.99 Å
Volume 188.1 Å³ per formula unit, formation energy -0.415 eV/atom

### CoNi2S4
Space group Imma (No. 74), 28 atoms in the conventional cell
Cell: a = 6.607 Å, b = 6.663 Å, c = 9.368 Å
Co ×4 at 0.2500 0.7500 0.7500; neighbours 6 S at 2.25 Å
Ni ×4 at 0.5000 0.7500 0.3735; neighbours 4 S at 2.18 Å
Ni ×4 at 0.0000 0.0000 0.5000; neighbours 6 S at 2.27 Å
S ×8 at 0.2338 0.7500 0.5104; neighbours 3 Ni at 2.18–2.27 Å, 1 Co at 2.25 Å
S ×8 at 0.0000 0.9784 0.7425; neighbours 2 Ni at 2.19–2.28 Å, 2 Co at 2.25 Å
Volume 103.1 Å³ per formula unit, formation energy -0.521 eV/atom

Crystal structures (±0.7 kcal/mol per atom)

### SrTiP2O8
Space group P-1 (No. 2), 24 atoms in the conventional cell
Cell: a = 5.356 Å, b = 6.979 Å, c = 9.053 Å, α = 108.41 °, β = 100.34 °, γ = 98.75 °
Sr ×2 at 0.2311 0.7774 0.0510; neighbours 9 O at 2.39–3.35 Å
~~~

== Reply ==
1